They gave evil, I became reactionist and I risk wars. In Norway USA Greece if a crime is done to you it is not always criminal to react but depends on the scene. If they had not been there I would not have done this. So they did it. I saw in telepathy... |
Images of detached nothing scenes Some images you can download for free about detached nothing states and scenes with some text on them about what was going on in such scenes, from all around the world and all different themes.. |
Since 2018 December. Detached state & good things happening. Remembered coming to Notodden with my detaching yoga and sensed happiness walking in the main street towards Saetregata for first time. Also remember some happy sun energies.. |
My childhood and my conquers. The impurity was my mother and father from 0 - 9,4 years. I was a demigod of weather, relaxing anxiety and I had luck with knowing problems by the black shadow man and father so I escaped.. |
Calming down senses with boring food. Food to eat for relaxation calming down the senses, a list of different food that is helping one to detach and relax better than other type of food. |
Movie reviews A list of movie reviews of different films that has as theme a more detaching thing, ratings of some to help the user pick the best movie... |
Free gifts and cash Want anything for free? Check out our list of free stuff, added by me and visitors. |
Videos Videos of different detaching themes |
Images..Images for the user to detach and escape a little..You can download these for free if you like any of them.
I flooded the impure forfathers father mother manics and criminals within me but the outward wasnt me. Norwegian grandmother cancer similar energy in night there as she was the consumer santa who wanted to be receiver. This outward energies causing external flood was caused by paranoia that came by another not me and the within flood was divine relax attaining extra 5 hours some days of sleep. I tried to remove a nurse who didnt know I wasnt others actions of evil who sent me to Glenna to suffer with bad neighbours,they evil, so she does same pattern here as she was first to send me to evil neighbours and I removed her as psychiatry is unified with my good cock of detach suicide and she or one of them or at least I tried to send it to her burned in this cold winter times of pain and suffering we suffer by the world and our within and she he some died finally with heat something better than cold.. Also psychiatry turned out as telepathy hores intaking lust problems as stated in Krihnas scripture cause they denied my intelligence of children doing sex if me not escaping and inside in jail bound as they also denied me from father tying to send me to jail him thinking I rule something he told me years later.
Sunny Beach Bulgaria
In Oslo around 1993 - 1996 when it was more detached better atmospherea..
Below more explanation of the definition of the nickname Zir0 and it takes time to change..
Outdoors when finally allowed me as more detached towards eternal suicide path..
Unrelated to the article above, simulation data:
## Reactions of UO3 with oxides of the alkali metals (calculated, ±18 kJ/mol)

element  reaction                 energy per formula unit of product (kJ/mol)
Na       Na2O + 2 UO3 -> Na2U2O7  -338
K        K2O + 2 UO3 -> K2U2O7    -447
Rb       Rb2O + 2 UO3 -> Rb2U2O7  -452
Cs       Cs2O + 2 UO3 -> Cs2U2O7  -425


## Relaxed crystal structures (±0.04 eV per atom)

### Li3Ni2P3O12
Space group P-1 (No. 2), 40 atoms in the conventional cell
Cell: a = 4.653 Å, b = 4.723 Å, c = 18.383 Å, α = 92.09 °, β = 91.90 °, γ = 111.81 °
Li ×2 at 0.6665 0.2993 0.4070; neighbours 4 O at 1.87–2.15 Å
Li ×2 at 0.6760 0.3129 0.7453; neighbours 4 O at 1.90–2.14 Å
Li ×2 at 0.9988 0.9980 0.3308; neighbours 6 O at 1.95–2.28 Å
Ni ×2 at 0.9898 0.9890 0.1627; neighbours 6 O at 1.83–2.20 Å
Ni ×1 at 0.0000 0.0000 0.0000; neighbours 6 O at 1.85–2.14 Å
Ni ×1 at 0.0000 0.0000 0.5000; neighbours 6 O at 1.86–2.11 Å
P ×2 at 0.3488 0.6490 0.4211; neighbours 4 O at 1.49–1.58 Å
P ×2 at 0.3427 0.6492 0.0810; neighbours 4 O at 1.51–1.57 Å
P ×2 at 0.6481 0.3410 0.2409; neighbours 4 O at 1.49–1.58 Å
O ×2 at 0.2341 0.7503 0.1515; neighbours 1 P at 1.53 Å, 1 Ni at 1.89 Å, 1 Li at 1.99 Å
O ×2 at 0.7462 0.2373 0.3099; neighbours 1 P at 1.49 Å, 2 Li at 1.87–1.95 Å
O ×2 at 0.2375 0.7659 0.0138; neighbours 1 P at 1.51 Å, 1 Ni at 1.85 Å
O ×2 at 0.2439 0.3077 0.7589; neighbours 1 P at 1.54 Å, 2 Li at 2.03–2.14 Å, 1 Ni at 2.08 Å
O ×2 at 0.2503 0.7593 0.3533; neighbours 1 P at 1.49 Å, 2 Li at 1.90–1.95 Å
O ×2 at 0.2866 0.2337 0.5745; neighbours 1 P at 1.58 Å, 1 Ni at 1.88 Å, 2 Li at 2.15–2.28 Å
O ×2 at 0.7620 0.2379 0.5094; neighbours 1 P at 1.54 Å, 1 Ni at 1.86 Å, 1 Li at 1.97 Å
O ×2 at 0.7617 0.7010 0.5797; neighbours 1 P at 1.54 Å, 2 Li at 2.01–2.12 Å, 1 Ni at 2.11 Å
O ×2 at 0.7172 0.7764 0.7633; neighbours 1 P at 1.58 Å, 1 Ni at 1.89 Å, 2 Li at 2.14–2.26 Å
O ×2 at 0.2934 0.2310 0.9161; neighbours 1 P at 1.57 Å, 2 Ni at 1.91–2.14 Å
O ×2 at 0.2381 0.7712 0.8274; neighbours 1 P at 1.53 Å, 1 Ni at 1.83 Å
O ×2 at 0.2270 0.2920 0.0770; neighbours 1 P at 1.57 Å, 2 Ni at 1.92–2.20 Å
Volume 187.2 Å³ per formula unit, formation energy -42.93 eV per formula unit

### AgNpSeO5
Space group P-1 (No. 2), 32 atoms in the conventional cell
Cell: a = 7.098 Å, b = 8.342 Å, c = 8.350 Å, α = 89.35 °, β = 76.93 °, γ = 76.55 °
Np ×2 at 0.5032 0.2442 0.7428; neighbours 7 O at 1.86–2.49 Å
Np ×2 at 0.3843 0.2830 0.2645; neighbours 7 O at 1.87–2.45 Å
Ag ×2 at 0.8077 0.9735 0.9914; neighbours 5 O at 2.32–2.66 Å
Ag ×2 at 0.8867 0.9045 0.3978; neighbours 5 O at 2.32–2.65 Å
Se ×2 at 0.0943 0.6342 0.1154; neighbours 3 O at 1.67–1.71 Å
Se ×2 at 0.8481 0.2864 0.3494; neighbours 3 O at 1.69–1.71 Å
O ×2 at 0.4086 0.2967 0.0374; neighbours 2 Np at 1.87–2.42 Å
O ×2 at 0.1468 0.2529 0.8319; neighbours 1 Se at 1.71 Å, 2 Ag at 2.39–2.42 Å, 1 Np at 2.45 Å
O ×2 at 0.2014 0.7877 0.1555; neighbours 1 Se at 1.71 Å, 2 Ag at 2.32–2.65 Å, 1 Np at 2.39 Å
O ×2 at 0.3661 0.2624 0.4919; neighbours 2 Np at 1.88–2.49 Å, 1 Ag at 2.53 Å
O ×2 at 0.2157 0.8294 0.4851; neighbours 1 Se at 1.71 Å, 2 Ag at 2.32–2.54 Å, 1 Np at 2.39 Å
O ×2 at 0.8884 0.4804 0.7201; neighbours 1 Se at 1.67 Å, 1 Np at 2.40 Å
O ×2 at 0.5205 0.0172 0.7753; neighbours 2 Np at 1.89–2.44 Å, 1 Ag at 2.66 Å
O ×2 at 0.2577 0.7907 0.7854; neighbours 1 Se at 1.69 Å, 1 Np at 2.41 Å, 1 Ag at 2.61 Å
O ×2 at 0.0882 0.1805 0.2813; neighbours 1 Se at 1.70 Å, 1 Np at 2.42 Å, 1 Ag at 2.50 Å
O ×2 at 0.4918 0.4678 0.7198; neighbours 2 Np at 1.86–2.45 Å
Back to the article.
Below when I was in my family area and there was a more detached night, around 20%.
Crystal structures (computed, ±0.05 eV/atom)

AlNCl4
Space group Pnma (No. 62), 24 atoms in the conventional cell
Cell: a = 11.753 Å, b = 5.273 Å, c = 10.269 Å
Al ×4 at 0.0748 0.7500 0.8268; neighbours 4 Cl at 2.07–2.23 Å
N ×4 at 0.1780 0.7500 0.2497
Cl ×4 at 0.2324 0.7500 0.9168; neighbours 1 Al at 2.07 Å
Cl ×4 at 0.9205 0.7500 0.9260; neighbours 1 Al at 2.08 Å
Cl ×8 at 0.0704 0.4955 0.6539; neighbours 1 Al at 2.23 Å
Volume 159.1 Å³ per formula unit, formation energy -0.239 eV/atom

Li7Sb2S2
Space group P-1 (No. 2), 22 atoms in the conventional cell
Cell: a = 5.640 Å, b = 8.695 Å, c = 8.735 Å, α = 78.22 °, β = 84.04 °, γ = 86.20 °
Li ×2 at 0.5182 0.1790 0.9417; neighbours 2 S at 2.41 Å, 2 Sb at 2.93–3.04 Å
Li ×2 at 0.0032 0.7520 0.8004; neighbours 2 S at 2.34 Å, 2 Sb at 2.78–3.01 Å
Li ×2 at 0.5190 0.6222 0.6862; neighbours 1 S at 2.41 Å, 3 Sb at 2.93–3.30 Å
Li ×2 at 0.1717 0.6270 0.4751; neighbours 1 S at 2.38 Å, 2 Sb at 2.78–2.84 Å
Li ×2 at 0.5075 0.0297 0.6563; neighbours 3 S at 2.37–2.41 Å, 1 Sb at 3.05 Å
Li ×2 at 0.0332 0.1351 0.9164; neighbours 2 S at 2.34 Å, 2 Sb at 2.70–2.76 Å
Li ×2 at 0.0037 0.0669 0.6251; neighbours 3 S at 2.41–2.45 Å, 1 Sb at 3.01 Å
Sb ×2 at 0.8622 0.4437 0.8923; neighbours 5 Li at 2.76–3.04 Å, 2 Sb at 2.91 Å
Sb ×2 at 0.2506 0.3441 0.6813; neighbours 8 Li at 2.70–3.30 Å, 1 Sb at 2.92 Å
S ×2 at 0.7613 0.9644 0.8627; neighbours 7 Li at 2.34–2.41 Å
S ×2 at 0.2672 0.8444 0.5798; neighbours 7 Li at 2.35–2.45 Å
Volume 208.3 Å³ per formula unit, formation energy -1.039 eV/atom

Mg6NbSi
Space group Amm2 (No. 38), 16 atoms in the conventional cell
Cell: a = 4.837 Å, b = 6.147 Å, c = 10.627 Å
Mg ×4 at 0.0000 0.2566 0.0847; neighbours 1 Si at 2.78 Å, 8 Mg at 2.97–3.16 Å, 2 Nb at 3.03 Å
Mg ×2 at 0.0000 0.5000 0.8304; neighbours 10 Mg at 2.97–3.09 Å, 2 Si at 3.08 Å
Mg ×4 at 0.5000 0.2488 0.9220; neighbours 8 Mg at 2.97–3.11 Å, 2 Nb at 2.97–3.16 Å, 2 Si at 3.12 Å
Mg ×2 at 0.5000 0.5000 0.6684; neighbours 10 Mg at 2.97–3.11 Å, 2 Nb at 3.08 Å
Nb ×2 at 0.5000 0.5000 0.1819; neighbours 2 Si at 2.75 Å, 10 Mg at 2.97–3.16 Å
Si ×2 at 0.0000 0.5000 0.3057; neighbours 2 Nb at 2.75 Å, 8 Mg at 2.78–3.12 Å
Volume 158.0 Å³ per formula unit, formation energy 0.129 eV/atom
Below I tried to detach and needed time as I wasnt all detached and about the yoga system I use... To never be and to neither be in pain and hell..
Image below of when I picked some poison mushrooms that can kill one, risk was belly disease so I dropped it..
Image below of first winter when I chose to suicide in 2018..
-- numbers from a calculation --
~~~
# Relaxed crystal structures (calculated, machine-learned potential, ±0.05 eV/atom)

### YIn
Space group Pm-3m (No. 221), 2 atoms in the conventional cell
Cell: a = 3.718 Å
Y ×1 at 0.5000 0.5000 0.5000; neighbours 8 In at 3.22 Å, 6 Y at 3.72 Å
In ×1 at 0.0000 0.0000 0.0000; neighbours 8 Y at 3.22 Å
Volume 51.4 Å³ per formula unit, formation energy -0.595 eV/atom

### Y2In
Space group P6_3/mmc (No. 194), 6 atoms in the conventional cell
Cell: a = 5.342 Å, c = 6.719 Å
Y ×2 at 0.0000 0.0000 0.0000; neighbours 8 Y at 3.36–3.51 Å, 6 In at 3.51 Å
Y ×2 at 0.3333 0.6667 0.7500; neighbours 5 In at 3.08–3.36 Å, 12 Y at 3.51–4.56 Å
In ×2 at 0.3333 0.6667 0.2500; neighbours 11 Y at 3.08–3.51 Å
Volume 83.0 Å³ per formula unit, formation energy -0.476 eV/atom

### YIn
Space group P4/mmm (No. 123), 2 atoms in the conventional cell
Cell: a = 3.474 Å, c = 4.245 Å
Y ×1 at 0.0000 0.0000 0.0000; neighbours 8 In at 3.25 Å, 6 Y at 3.47–4.25 Å
In ×1 at 0.5000 0.5000 0.5000; neighbours 8 Y at 3.25 Å, 4 In at 3.47 Å
Volume 51.2 Å³ per formula unit, formation energy -0.595 eV/atom

### Y2ZnIn
Space group Fm-3m (No. 225), 16 atoms in the conventional cell
Cell: a = 7.297 Å
Y ×8 at 0.2500 0.2500 0.2500; neighbours 4 In at 3.16 Å, 4 Zn at 3.16 Å, 6 Y at 3.65 Å
Zn ×4 at 0.0000 0.5000 0.5000; neighbours 8 Y at 3.16 Å
In ×4 at 0.5000 0.5000 0.5000; neighbours 8 Y at 3.16 Å
Volume 97.1 Å³ per formula unit, formation energy -0.499 eV/atom

### YbIn
Space group Pm-3m (No. 221), 2 atoms in the conventional cell
Cell: a = 3.793 Å
Yb ×1 at 0.5000 0.5000 0.5000; neighbours 8 In at 3.28 Å, 6 Yb at 3.79 Å
In ×1 at 0.0000 0.0000 0.0000; neighbours 8 Yb at 3.28 Å
Volume 54.6 Å³ per formula unit, formation energy -0.534 eV/atom

### Zn3In
Space group Cmcm (No. 63), 16 atoms in the conventional cell
Cell: a = 5.351 Å, b = 12.476 Å, c = 4.277 Å
Zn ×4 at 0.0000 0.1239 0.2500; neighbours 6 Zn at 2.63–2.80 Å, 4 In at 2.84–3.06 Å
Zn ×8 at 0.7595 0.4293 0.2500; neighbours 7 Zn at 2.57–2.80 Å, 3 In at 2.98–3.17 Å
In ×4 at 0.0000 0.2988 0.7500; neighbours 10 Zn at 2.84–3.17 Å
Volume 71.4 Å³ per formula unit, formation energy 0.061 eV/atom

### Zr2In3
Space group I4_1/amd (No. 141), 40 atoms in the conventional cell, origin choice 2
Cell: a = 6.820 Å, c = 20.110 Å
Zr ×16 at 0.0000 0.4786 0.1647; neighbours 8 In at 3.05–3.42 Å, 4 Zr at 3.07–3.70 Å
In ×16 at 0.5000 0.0331 0.1789; neighbours 5 In at 2.95–3.01 Å, 5 Zr at 3.11–3.42 Å
In ×8 at 0.0000 0.5000 0.0000; neighbours 6 In at 2.95–3.41 Å, 6 Zr at 3.05–3.32 Å
Volume 116.9 Å³ per formula unit, formation energy -0.052 eV/atom

### Zr3In
Space group Pm-3m (No. 221), 4 atoms in the conventional cell
Cell: a = 4.434 Å
Zr ×3 at 0.0000 0.5000 0.0000; neighbours 4 In at 3.14 Å, 8 Zr at 3.14 Å
In ×1 at 0.5000 0.5000 0.5000; neighbours 12 Zr at 3.14 Å
Volume 87.2 Å³ per formula unit, formation energy -0.320 eV/atom


## Crystal structure (calculated, from a machine-learned potential, ±0.03 eV/atom)

Tl2Ba2MgTi3O10
Space group P1 (No. 1), 18 atoms in the conventional cell
Cell: a = 3.934 Å, b = 4.026 Å, c = 16.568 Å, α = 83.93 °, β = 85.11 °, γ = 89.97 °
Ba ×1 at 0.8499 0.2840 0.7571; neighbours 10 O at 2.63–3.07 Å
Ba ×1 at 0.2196 0.4961 0.2571; neighbours 9 O at 2.63–2.98 Å
Mg ×1 at 0.3969 0.8311 0.6347; neighbours 3 O at 1.94–2.02 Å
Ti ×1 at 0.7903 0.0448 0.1409; neighbours 6 O at 1.75–2.18 Å
Ti ×1 at 0.3072 0.7632 0.8735; neighbours 6 O at 1.76–2.28 Å
Ti ×1 at 0.7478 0.5653 0.0065; neighbours 6 O at 1.78–2.27 Å
~~~
Back to the article.
Image below of me going to the forrest..
In Boe after I started to detach as well my great relax given in 1993 to the massive hell stench world of hell anger.
My form. Zir0 as nothing
Detached scenes
Saetregata 2018 December Notodden - 2019 Februar
Sunny Beach Bulgaria 2
Leaving from the evil neighbour area
Medicating a stick it ending up without me doing it up to the wire.
Cloud circle.
Burgas Bulgaria
Hotel Suny Beach, nice trip except a shadow man in a church wanting me to have cancer in head him believing wrongly I am the 2 cars & norwegian grandmother..
Porsgrunn hotel
Jumping and drowning awares in me in a great place at Bulgaria.
Sunny beach nice at night. Except from spine head pain of the two car grandmother G.K. and a shadow man I met in school..
To know the problems and detach.
Dignitas membership
Potencial work domains..